The Importance of Fast Transaction Confirmation on Ethereum
One of the important attributes of a good blockchain user experience is fast transaction confirmation times. Today, Ethereum has made significant improvements compared to five years ago. Thanks to EIP-1559 and the stable block time after the transition to PoS (The Merge), transactions sent by users on L1 can usually be confirmed within 5-20 seconds, which is roughly equivalent to the experience of using a credit card for payments. However, further improving the user experience is valuable, and some applications even require delays of several hundred milliseconds or even shorter. This article will explore some practical options for Ethereum to improve transaction confirmation times.
+++
## Reaction thermochemistry (calculated, gas phase, 298.15 K, ±0.019 to 0.06 eV)

reaction: heat of reaction (eV) | Gibbs energy of reaction (eV)
- CNc1cc(N(Cc2nncc3nccnc23)[Si](C)(C)C)on1 + O[N+](=O)[O-] ⇌ CNc1cc(N(Cc2nncc3nc([N+](=O)[O-])cnc23)[Si](C)(C)C)on1 + O: -1.066 | -0.998
- CNc1cc(N(Cc2nncc3nccnc23)[Si](C)(C)C)on1 + ClCl ⇌ C[Si](C)(C)N(Cc1nncc2nccnc12)c1cc(NCCl)no1 + Cl: -1.410 | -1.359
- CNc1cc(N(Cc2nncc3nccnc23)[Si](C)(C)C)on1 + ClCl ⇌ CNc1cc(N(Cc2nncc3nc(Cl)cnc23)[Si](C)(C)C)on1 + Cl: -1.262 | -1.236
- CNc1cc(N(Cc2nncc3nccnc23)[Si](C)(C)C)on1 + ClCl ⇌ CNc1cc(N(C(Cl)c2nncc3nccnc23)[Si](C)(C)C)on1 + Cl: -1.165 | -1.143
- CN(C)c1cc(C(C)(C)C)ccc1[N+](=O)[O-] + O[N+](=O)[O-] ⇌ CN(C)c1cc(C(C)(C)C)cc([N+](=O)[O-])c1[N+](=O)[O-] + O: -0.991 | -0.917
- CN(C)c1cc(C(C)(C)C)ccc1[N+](=O)[O-] + O[N+](=O)[O-] ⇌ CN(C)c1cc(C(C)(C)C)c([N+](=O)[O-])cc1[N+](=O)[O-] + O: -0.975 | -0.899
- CN(C)c1cc(C(C)(C)C)ccc1[N+](=O)[O-] + ClCl ⇌ CN(C)c1cc(C(C)(C)CCl)ccc1[N+](=O)[O-] + Cl: -1.174 | -1.131
- CN(C)c1cc(C(C)(C)C)ccc1[N+](=O)[O-] + 3 [H][H] ⇌ CN(C)c1cc(C(C)(C)C)ccc1N + 2 O: -4.950 | -4.790
- C=CC(=O)C[SiH3] + Cl ⇌ CC(Cl)C(=O)C[SiH3]: -0.637 | -0.177
- C=CC(=O)C[SiH3] + O ⇌ O=C(C[SiH3])CCO: -0.469 | 0.025
- C=CC(=O)C[SiH3] + C ⇌ C=CC(C)=O + C[SiH3]: 0.050 | 0.000
- C=CC(=O)C[SiH3] + O ⇌ C=CC(O)(O)C[SiH3]: -0.106 | 0.419
- CC(C)(C)c1nccc(Cl)n1 + O[N+](=O)[O-] ⇌ CC(C)(C)c1ncc([N+](=O)[O-])c(Cl)n1 + O: -0.896 | -0.840
- CC(C)(C)c1nccc(Cl)n1 + ClCl ⇌ CC(C)(C)c1ncc(Cl)c(Cl)n1 + Cl: -1.125 | -1.103
- CC(C)(C)c1nccc(Cl)n1 + C ⇌ CC + CC(C)c1nccc(Cl)n1: 0.182 | 0.116
- CC(C)(C)c1nccc(Cl)n1 + O[N+](=O)[O-] ⇌ CC(C)(C)c1nc(Cl)cc([N+](=O)[O-])n1 + O: -1.137 | -1.077
- NCc1cnc(N)o1 + ClCl ⇌ NCc1oc(N)nc1Cl + Cl: -1.193 | -1.179
- NCc1cnc(N)o1 + C ⇌ CN + Cc1cnc(N)o1: 0.167 | 0.087
- NCc1cnc(N)o1 + O[N+](=O)[O-] ⇌ NCc1oc(N)nc1[N+](=O)[O-] + O: -1.177 | -1.107
- NCc1cnc(N)o1 + ClCl ⇌ Nc1ncc(C(N)Cl)o1 + Cl: -1.417 | -1.384
- COC1(C)CC1 + [H][H] ⇌ CCC(C)OC: -1.575 | -1.257
- COC1(C)CC1 + [H][H] ⇌ COC(C)(C)C: -1.686 | -1.347
- COC1(C)CC1 + ClCl ⇌ COC1(CCl)CC1 + Cl: -1.194 | -1.179
- COC1(C)CC1 + ClCl ⇌ COC1(C)CC1Cl + Cl: -1.224 | -1.208
- CC(Nc1oc(O)c(O)c1OCNc1csnn1)c1ccco1 + ClCl ⇌ CC(Nc1oc(O)c(O)c1OC(Cl)Nc1csnn1)c1ccco1 + Cl: -1.291 | -1.282
- CC(Nc1oc(O)c(O)c1OCNc1csnn1)c1ccco1 + C ⇌ CCNc1oc(O)c(O)c1OCNc1csnn1 + Cc1ccco1: 0.266 | 0.096
- CC(Nc1oc(O)c(O)c1OCNc1csnn1)c1ccco1 + ClCl ⇌ Oc1oc(NC(CCl)c2ccco2)c(OCNc2csnn2)c1O + Cl: -1.146 | -1.159
- CC(Nc1oc(O)c(O)c1OCNc1csnn1)c1ccco1 + O[N+](=O)[O-] ⇌ CC(Nc1oc(O)c(O)c1OCNc1csnn1)c1occc1[N+](=O)[O-] + O: -1.185 | -1.101
- C[Si](C)(C)C(CN)Cc1ccc(N)cc1 + ClCl ⇌ C[Si](C)(C)C(CN)Cc1ccc(N)c(Cl)c1 + Cl: -1.341 | -1.300
- C[Si](C)(C)C(CN)Cc1ccc(N)cc1 + C ⇌ CC(Cc1ccc(N)cc1)[Si](C)(C)C + CN: 0.221 | 0.122
- C[Si](C)(C)C(CN)Cc1ccc(N)cc1 + ClCl ⇌ C[Si](C)(C)C(Cl)(CN)Cc1ccc(N)cc1 + Cl: -1.442 | -1.400
- C[Si](C)(C)C(CN)Cc1ccc(N)cc1 + ClCl ⇌ C[Si](C)(C)C(CN)C(Cl)c1ccc(N)cc1 + Cl: -1.330 | -1.296
- O=C(O)C(CCc1ccccc1)C1CC1 + O[N+](=O)[O-] ⇌ O=C(O)C(CCc1ccc([N+](=O)[O-])cc1)C1CC1 + O: -1.346 | -1.275
- O=C(O)C(CCc1ccccc1)C1CC1 + CO ⇌ COC(=O)C(CCc1ccccc1)C1CC1 + O: -0.224 | -0.163
- O=C(O)C(CCc1ccccc1)C1CC1 + C ⇌ CC(C(=O)O)C1CC1 + CCc1ccccc1: 0.188 | 0.047
- O=C(O)C(CCc1ccccc1)C1CC1 + C ⇌ CC(CCc1ccccc1)C1CC1 + O=CO: 0.427 | 0.340
- COCC(O)C=CC(=O)C(F)F + Br ⇌ COCC(O)CC(Br)C(=O)C(F)F: -0.598 | -0.124
- COCC(O)C=CC(=O)C(F)F ⇌ COCC(=O)C=CC(=O)C(F)F + [H][H]: 0.830 | 0.425
- COCC(O)C=CC(=O)C(F)F + C ⇌ CC=CC(O)COC + O=CC(F)F: 0.502 | 0.366
+++
Currently, Ethereum’s Gasper consensus uses a single slot and epoch architecture. Every 12 seconds, a slot is created, and a subset of validators vote on the head of the chain. Within 32 slots (6.4 minutes), all validators have the opportunity to vote once. These votes are then interpreted as a message in a consensus algorithm similar to PBFT, and after two epochs (12.8 minutes), a very strong economic guarantee called finality is achieved.
In recent years, dissatisfaction with the current method has been growing. The main reasons are that this method is complex, with many interaction errors between slot-to-slot voting and epoch-to-epoch finality, and that 12.8 minutes is too long for anyone to wait.
Single Slot Finality (SSF) replaces this architecture with a mechanism similar to the Tendermint consensus, where block N is finalized before block N + 1 is generated. The main difference from Tendermint is that SSF retains the “inactivity leak” mechanism, which allows the chain to continue running and recover when more than 1/3 of validators are offline.
One of the main challenges of SSF is that it means every Ethereum staker needs to publish two messages every 12 seconds, which is a significant burden on the chain. There are some clever ideas to mitigate this issue, including the recent Orbit SSF proposal. While this significantly speeds up “finality” to enhance the user experience, it does not change the fact that users still need to wait 5-20 seconds.
In recent years, Ethereum has been following a roadmap centered around rollups, designing the Ethereum base layer (L1) to support data availability and other functions, which can then be used by L2 protocols (such as rollups, validiums, and plasmas) to provide security at a larger scale for users.
This has led to a separation of focus points within the Ethereum ecosystem: Ethereum L1 focuses on censorship resistance, reliability, stability, and maintaining and improving certain core functions of the base layer, while L2 focuses on more direct user interaction through different cultures and technologies. However, if this path is followed, an inevitable problem arises: L2 aims to provide faster confirmations than 5-20 seconds.
At least in theory, creating their own “decentralized orderer” network is the responsibility of L2. A small group of validators could sign blocks every few hundred milliseconds and commit their staked assets behind these blocks. Eventually, the headers of these L2 blocks would be published to L1.
However, L2 validators can engage in “fraud”: they can sign block B1 first, and then sign a conflicting block B2 and submit it to the chain before B1. But if they do this, they will be detected and lose their staked assets. While we have seen practical cases of centralized versions, progress towards developing a decentralized orderer network for rollups has been slow. It could be argued that requiring all L2 to have a decentralized orderer is unfair: we are essentially asking rollups to do work almost equivalent to creating a brand new L1. Therefore, Justin Drake has been advocating for a method that allows all L2 (and L1) to use a shared preconfirmation mechanism within the Ethereum scope: based preconfirmations.
The based preconfirmation method assumes that Ethereum proposers are highly complex participants related to MEV. Based preconfirmations leverage this complexity by incentivizing these complex proposers to take on the responsibility of providing preconfirmation services.
~~~
Distorted molecules, calculated positions (nm), relaxed positions (nm), forces (kJ/mol/nm, ±9) and work on the way back, half of force times distance (kJ/mol). Atoms in the order of the SMILES, hydrogens last

C=C[C@@H](CCO)S/C=C\Oc1ccccc1

atom x y z x0 y0 z0 Fx Fy Fz work
C1 0.0711 -0.3004 0.2506 0.0613 -0.3080 0.2422 1814 -569 -3246 6.9
C2 -0.0482 -0.2485 0.2454 -0.0571 -0.2481 0.2542 -2208 -1814 5322 32.9
C3 -0.1004 -0.1534 0.1629 -0.1102 -0.1500 0.1554 -1567 2608 -7334 39.6
C4 -0.2480 -0.1930 0.0934 -0.2464 -0.1900 0.0995 477 -90 4681 14.5
C5 -0.3041 -0.0866 0.0051 -0.3026 -0.0895 -0.0005 831 -1529 -3410 12.4
O6 -0.2091 -0.0506 -0.1083 -0.2075 -0.0520 -0.0988 732 2173 3947 17.8
S7 -0.1183 0.0169 0.2298 -0.1235 0.0162 0.2334 -1333 -584 131 3.9
C8 0.0435 0.0744 0.2261 0.0452 0.0648 0.2293 -3219 -379 -7319 -12.6
C9 0.1048 0.0974 0.1087 0.1102 0.0922 0.1159 1612 678 814 5.5
O10 0.0489 0.0878 -0.0176 0.0503 0.0783 -0.0056 -5774 -6194 11397 93.8
C11 0.1043 0.1354 -0.1085 0.1079 0.1403 -0.1147 6436 9227 -11067 68.5
C12 0.1737 0.2641 -0.1009 0.1828 0.2567 -0.1043 -1165 -6093 -8221 31.2
C13 0.2375 0.3040 -0.2262 0.2345 0.3137 -0.2205 1465 6273 6209 45.9
C14 0.2166 0.2641 -0.3454 0.2102 0.2562 -0.3445 -2167 -5856 -3728 28.4
C15 0.1388 0.1311 -0.3515 0.1329 0.1407 -0.3528 1864 5041 932 18.1
C16 0.0774 0.0865 -0.2425 0.0813 0.0820 -0.2381 1217 310 2804 7.8
H17 0.1037 -0.3798 0.3104 0.0967 -0.3784 0.3162 133 -666 1238 2.7
H18 0.1313 -0.2917 0.1555 0.1256 -0.2877 0.1575 -255 384 1180 2.7
H19 -0.1256 -0.2671 0.3283 -0.1204 -0.2686 0.3400 1365 -228 -652 -0.1
H20 -0.0342 -0.1474 0.0643 -0.0400 -0.1396 0.0728 -987 297 1829 11.8
H21 -0.2358 -0.2967 0.0499 -0.2335 -0.2869 0.0510 -320 1316 377 6.3
H22 -0.3235 -0.1949 0.1953 -0.3181 -0.2035 0.1810 1691 -404 -2694 25.6
H23 -0.3484 -0.0024 0.0532 -0.3396 -0.0011 0.0517 150 646 345 0.8
H24 -0.3766 -0.1353 -0.0583 -0.3862 -0.1344 -0.0540 -875 -54 321 4.9
H25 -0.1515 0.0166 -0.0535 -0.1439 0.0064 -0.0562 -1045 -1683 -1991 7.3
H26 0.0902 0.0723 0.3076 0.0996 0.0717 0.3223 3960 243 6082 63.2
H27 0.2137 0.1278 0.1108 0.2148 0.1200 0.1143 -1304 -404 -416 0.1
H28 0.1968 0.3039 -0.0187 0.1988 0.3039 -0.0086 1583 3217 6070 32.2
H29 0.2951 0.4114 -0.2189 0.2930 0.4043 -0.2132 -1120 -2579 77 10.6
H30 0.2602 0.3069 -0.4331 0.2502 0.3013 -0.4340 68 75 -259 -0.4
H31 0.1141 0.0976 -0.4428 0.1125 0.0959 -0.4490 -631 -1442 -2923 10.8
H32 0.0193 0.0021 -0.2388 0.0204 -0.0071 -0.2423 -1427 -1921 -498 8.9

Sum of the work: 602.0 kJ/mol. Energy above the relaxed shape: 580.2 kJ/mol

C#Cc1cccc(CC(F)F)c1

atom x y z x0 y0 z0 Fx Fy Fz work
C1 0.0048 -0.3956 0.1438 0.0034 -0.3997 0.1416 -256 910 -294 -1.4
C2 -0.0109 -0.2743 0.1250 -0.0074 -0.2804 0.1269 910 -8298 1196 28.0
C3 -0.0206 -0.1442 0.1163 -0.0196 -0.1390 0.1093 643 5411 -3190 25.6
C4 -0.1042 -0.0677 0.1914 -0.0978 -0.0630 0.1967 -842 710 2627 5.9
C5 -0.1054 0.0723 0.1709 -0.1080 0.0743 0.1786 -2389 -998 3041 13.8
C6 -0.0460 0.1315 0.0647 -0.0411 0.1367 0.0740 -419 6275 1518 22.3
C7 0.0440 0.0686 -0.0072 0.0372 0.0621 -0.0140 1474 -4609 -3077 20.4
C8 0.1146 0.1245 -0.1304 0.1073 0.1283 -0.1296 -2718 4784 896 19.4
C9 0.0174 0.1479 -0.2493 0.0160 0.1468 -0.2482 -853 1660 -1134 -0.9
F10 -0.0830 0.2449 -0.2170 -0.0830 0.2350 -0.2182 1650 -1635 -52 8.1
F11 0.0740 0.2013 -0.3689 0.0860 0.1997 -0.3520 89 -614 2070 18.5
C12 0.0479 -0.0755 0.0123 0.0474 -0.0754 0.0044 1216 922 -1440 5.4
H13 0.0153 -0.5050 0.1566 0.0128 -0.5046 0.1547 -139 1476 -188 0.6
~~~
The basic idea of this method is to create a standardized protocol where users can provide additional fees to ensure their transactions will be immediately guaranteed to be included in the next block, as well as a statement of the result of executing that transaction. If proposers violate any promises made to any user, they can be penalized.
Unrelated to the piece above, calculated results:
Bonds broken and formed (calculated, gas phase, 298.15 K, bond dissociation enthalpies in kJ/mol, ±2 kJ/mol)

NCOCC(F)(F)F + CCl (chloromethane) -> COCC(F)(F)F + NCCl
Broken: O-C in NCOCC(F)(F)F 355.2, C-Cl in CCl (chloromethane) 349.7
Formed: O-C in COCC(F)(F)F 353.5, C-Cl in NCCl 342.8
ΔH = 704.9 - 696.3 = 8.6 kJ/mol
As described, based preconfirmations provide guarantees for L1 transactions. If rollups are “Based”, then all L2 blocks are L1 transactions, so the same mechanism can be used to provide preconfirmations for any L2.
Assuming we have implemented single slot finality, we can use technologies similar to Orbit to reduce the number of validators signing each slot, but not too much to make progress on reducing the minimum staking limit of 32 ETH. Slot time could increase to 16 seconds, and then we can use rollup preconfirmations or based preconfirmations to provide faster confirmations for users. In the end, we have achieved an epoch-slot architecture.
There is a profound philosophical reason why the epoch-and-slot architecture seems so difficult to avoid: it requires less time to achieve rough consensus on something compared to reaching maximum “economic finality” agreements.
One simple reason is the number of nodes. Although the old linear decentralization/finality time/overhead tradeoff has now been softened due to highly optimized BLS aggregation and upcoming ZK-STARKs, the following reasons cannot be ignored:
“Approximate consensus” only requires a small number of nodes, while economic finality requires a majority of nodes.
Once the number of nodes exceeds a certain scale, you need to spend more time collecting signatures.
In today’s Ethereum, the 12-second slot is divided into three subslots: block publication and distribution, proofs, and proof aggregation. If the number of provers is significantly reduced, we can reduce it to two subslots and use an 8-second slot time. Another larger factor is the “quality” of nodes. If we can also rely on specialized subsets of nodes to achieve approximate consensus (and still use the full validator set to determine finality), we can reduce it to about 2 seconds.
Therefore, in my view, the epoch-and-slot architecture is obviously correct, but not all epoch-and-slot systems are equal, and it is valuable to explore the design space more fully. The directions worth exploring are not as closely coupled as Gasper, but with a stronger focus on separating the two mechanisms.
In my view, L2 currently has three reasonable strategies:
1. Technically and spiritually “based”. In other words, they optimize the Ethereum base layer’s technical attributes and its values (high decentralization, resistance to censorship, etc.). In its simplest form, you can think of these rollups as “branded shards,” but they can also have larger ambitions, conducting a large number of experiments in new virtual machine designs and other technical improvements.
2. Become a “server with a blockchain scaffold” and fully utilize it. If you start from a server, and then add STARK validity proofs to ensure the server follows the rules; ensure user exits or the right to force transactions; the freedom of collective choice, through coordinated large-scale exits or by changing the votes of orderers, then you have achieved most of the benefits of on-chain while retaining most of the efficiency of the server.
3. A compromise approach: a fast chain with 100 nodes, providing additional interoperability and security for Ethereum. This is the current practical roadmap for many L2 projects.
For some applications (such as ENS, key storage, and partial payment protocols), a 12-second block time is already sufficient. For those applications that are not suitable, the only solution is the epoch-and-slot architecture. In all three cases, the “epoch” is the SSF of Ethereum, but the slot is different in each of the three cases mentioned above:
A native Ethereum epoch-and-slot architecture
Server preconfirmations
Committee preconfirmations
A key question is, how well can we do with the first type? In particular, if it becomes very good, then the significance of the third type is much smaller. Because all “based” solutions are not applicable to L2 such as plasmas and validiums, the second type will always exist. If a native Ethereum epoch-and-slot architecture can reduce slot time to 1 second, then the space for the third type will become much smaller.
We are still far from the ultimate answers to these questions today. A key question is: how complex will block proposers become, which is still an area of considerable uncertainty. Designs like Orbit SSF are very novel, so exploring the design space of schemes such as using Orbit SSF as the epoch in an epoch-and-slot architecture is still worth exploring. The more options we have, the better we can do for users of L1 and L2, and the easier we can make the work for L2 developers.
Source: Odaily星球日報南枳